Copy the lines further on exactly.

____________
LHO2, L = Al, Ga and In, space group Pmn2_1 (No. 31) (calculated, ±5 kJ/mol per atom)

compound: AlHO2, GaHO2, InHO2
a (Å): 2.823, 2.947, 3.269
b (Å): 4.224, 4.334, 4.582
c (Å): 4.697, 4.879, 5.258
volume per formula unit (Å³): 28.0, 31.2, 39.4
L–O distance (Å): 1.85, 1.92, 2.11
formation energy (kJ/mol): -1007, -714, -634
____________

LHO2, L = Al, Ga and In, space group Pmn2_1 (No. 31) (calculated, ±5 kJ/mol per atom)

compound: AlHO2, GaHO2, InHO2
a (Å): 2.823, 2.947, 3.269
b (Å): 4.224, 4.334, 4.582
c (Å): 4.697, 4.879, 5.258
volume per formula unit (Å³): 28.0, 31.2, 39.4
L–O distance (Å): 1.85, 1.92, 2.11
formation energy (kJ/mol): -1007, -714, -634